You searched for "surgery"

2129 results found

What's trending Oct/Nov 2022

A round-up of the eye related hot topics that have been trending on social media over the last few weeks. #teammates #warringtonwolves #keratoconus Robbie Mulhern, a professional rugby league player for Warrington Wolves, had never heard of keratoconus prior to...

Harry Moss Traquair: Edinburgh Ophthalmologist and Father Figure of Perimetry

It is a unique honour bestowed upon only a few clinicians, that their name becomes for evermore associated with the subject of their particular expertise and knowledge. Such an individual is undoubtedly Harry Moss Traquair, an Edinburgh-based ophthalmologist, who in...

A message from the editors

Right now you may be self-isolating, self-learning about Covid-19 and / or selflessly looking after family, friends or folk next door who need supplies, meds or general cheering up, albeit at a distance. Some of us might be redeployed, frantically...

Students, soccer and slit-lamps in Ethiopia: a VISION 2020 LINK

Next comes a table of results. The text continues afterwards.
+++
Relaxed crystal structures (calculated, machine-learned potential, ±0.03 eV/atom)

LiZnNbO4
Space group P4_322 (No. 95), 28 atoms in the conventional cell
Cell: a = 6.058 Å, c = 8.353 Å
Li ×4 at 0.7180 0.5000 0.2500
Nb ×4 at 0.2858 0.0000 0.7500
Zn ×4 at 0.7586 0.7586 0.6250
O ×8 at 0.7661 0.0189 0.4838
O ×8 at 0.5184 0.2367 0.2470
Volume 76.6 Å³ per formula unit, formation energy -2.513 eV/atom
Same arrangement of atoms: LiCoSbO4, LiFeNbO4, LiMnNbO4, LiMnVO4

Rb2LiNbS4
Space group P-1 (No. 2), 32 atoms in the conventional cell
Cell: a = 6.992 Å, b = 11.343 Å, c = 11.774 Å, α = 71.86 °, β = 87.91 °, γ = 83.11 °
Rb ×2 at 0.2600 0.3691 0.2812
Rb ×2 at 0.7521 0.1556 0.8591
Rb ×2 at 0.7522 0.6499 0.3484
Rb ×2 at 0.6729 0.0950 0.2549
Li ×2 at 0.1691 0.0105 0.4129
Li ×2 at 0.7745 0.4763 0.0692
Nb ×2 at 0.2147 0.2309 0.0130
Nb ×2 at 0.7747 0.2741 0.4866
S ×2 at 0.7554 0.3791 0.2882
S ×2 at 0.2541 0.5965 0.4004
S ×2 at 0.9399 0.8526 0.4674
S ×2 at 0.5450 0.1428 0.5352
S ×2 at 0.0341 0.6212 0.0689
S ×2 at 0.7285 0.8965 0.1017
S ×2 at 0.5293 0.6636 0.9872
S ×2 at 0.1549 0.1169 0.2040
Volume 220.2 Å³ per formula unit, formation energy -1.383 eV/atom

Li9Nb14S28
Space group P-1 (No. 2), 51 atoms in the conventional cell
Cell: a = 5.770 Å, b = 12.021 Å, c = 13.177 Å, α = 75.78 °, β = 89.99 °, γ = 76.11 °
Li ×2 at 0.0717 0.3576 0.9999
Li ×2 at 0.5734 0.3514 0.5000
Li ×1 at 0.0000 0.5000 0.5000
Li ×2 at 0.7857 0.9281 1.0000
Li ×2 at 0.2859 0.9297 0.4999
Nb ×2 at 0.5373 0.4287 0.2485
Nb ×2 at 0.0359 0.4282 0.7504
Nb ×2 at 0.3939 0.7146 0.2488
Nb ×2 at 0.8948 0.7143 0.7500
Nb ×2 at 0.8226 0.8570 0.2502
Nb ×2 at 0.2502 0.0001 0.2494
Nb ×2 at 0.3202 0.8563 0.7515
S ×2 at 0.1862 0.4635 0.1276
S ×2 at 0.2201 0.3931 0.3718
S ×2 at 0.6127 0.6064 0.1275
S ×2 at 0.6479 0.5363 0.3727
S ×2 at 0.0442 0.7493 0.1274
S ×2 at 0.0772 0.6801 0.3721
S ×2 at 0.4713 0.8915 0.1272
S ×2 at 0.2448 0.6790 0.8730
S ×2 at 0.5075 0.8227 0.3718
S ×2 at 0.2075 0.7495 0.6280
S ×2 at 0.8985 0.0356 0.1270
S ×2 at 0.9340 0.9648 0.3718
S ×2 at 0.6376 0.8912 0.6285
S ×2 at 0.6709 0.8218 0.8727
Volume 858.4 Å³ per formula unit, formation energy -1.434 eV/atom

Li5Nb7S14
Space group C2/c (No. 15), 104 atoms in the conventional cell
Cell: a = 23.338 Å, b = 5.774 Å, c = 16.218 Å, β = 128.09 °
Li ×8 at 0.3243 0.2502 0.0000
Li ×4 at 0.7500 0.2500 0.0000
Li ×8 at 0.5351 0.2510 0.4999
Nb ×8 at 0.6430 0.2482 0.7504
Nb ×8 at 0.4287 0.2488 0.2498
Nb ×4 at 0.5000 0.2493 0.7500
Nb ×8 at 0.2144 0.7496 0.2495
S ×8 at 0.6956 0.5840 0.8728
S ×8 at 0.6235 0.0842 0.8728
S ×8 at 0.5187 0.0840 0.6278
S ×8 at 0.2327 0.9165 0.1274
S ×8 at 0.5910 0.5836 0.6284
S ×8 at 0.3383 0.9184 0.3721
S ×8 at 0.5520 0.5814 0.8721
Volume 430.0 Å³ per formula unit, formation energy -1.456 eV/atom

Relaxed crystal structures (±1.2 kcal/mol per atom)

Li3NbS4
Space group Pnma (No. 62), 32 atoms in the conventional cell
Cell: a = 7.067 Å, b = 8.844 Å, c = 10.023 Å
Li ×8 at 0.7328 0.9567 0.2297
Li ×4 at 0.0022 0.2500 0.0959
Nb ×4 at 0.9324 0.2500 0.4940
S ×4 at 0.1591 0.2500 0.3277
S ×8 at 0.7647 0.9498 0.9710
S ×4 at 0.0135 0.2500 0.7169
Volume 156.6 Å³ per formula unit, formation energy -226 kcal/mol

Li2NbS3
Space group P-1 (No. 2), 12 atoms in the conventional cell
Cell: a = 6.112 Å, b = 6.117 Å, c = 6.384 Å, α = 81.70 °, β = 70.81 °, γ = 60.77 °
Li ×2 at 0.1348 0.6872 0.4995
Li ×1 at 0.5000 0.0000 0.5000
Li ×1 at 0.0000 0.0000 0.0000
Nb ×2 at 0.6424 0.6396 0.9979
S ×2 at 0.7263 0.0026 0.7703
S ×2 at 0.5758 0.3395 0.2619
+++

Wachemo University campus. The Ethiopian Government is well aware of the brain drain amongst health workers and, to compensate, is training huge numbers of medical students, nurses and health officers in universities like Wachemo, a massive new University near Hosanna...

Sustainable prevention of blindness from diabetic retinopathy through prevention and control of diabetes mellitus – LINK partnership experience in Dominica

The Caribbean Diabetic Retinopathy Project (DR Caribbean) is a five-year project that aims to reduce blindness due to diabetic retinopathy (DR) across four Commonwealth countries: Belize, Dominica, Jamaica and St Lucia. The VISION 2020 LINKS Programme at the London School...

Eye Emergencies: The practitioner’s guide (Second Edition)

This book is a comprehensive guide for medical practitioners – nurses or doctors working in the primary care or emergency care setting. It begins with a description of basic anatomy of the eye and the clinical significance of various structures....

Belfast briefing: Retina Day roundup from the RCOphth 2024 Annual Congress

Belfast hosted this year’s Royal College of Ophthalmologists’ (RCOphth) Annual Congress, a meeting dedicated to sharing advances, knowledge and clinical practice points in ophthalmic care. This article summarises selected talks by medical and surgical retina specialists during the Retina Subspecialty...

Leading eyecare charity Orbis celebrates the 20th anniversary of Cybersight

Orbis celebrates the 20th anniversary of its award-winning telemedicine and e-learning platform, Cybersight.

Sustainability in eyecare: Intraocular gases and the climate emergency

In 2020 the NHS became the first national health system to commit to delivering ‘net zero’ carbon emissions by 2040. The author investigates how the impact of ophthalmic surgery can be reduced. Medical gases have been used in ophthalmic surgery...

Aqueous misdirection: a case series of unexpected surgical complications

# Crystal structures (computed, from a machine-learned potential, ±1.2 kcal/mol per atom)

### Cs2PbO3
Space group Cmcm (No. 63), 24 atoms in the conventional cell
Cell: a = 11.233 Å, b = 7.761 Å, c = 6.008 Å
Cs ×8; neighbours 7 O at 2.94–3.52 Å
Pb ×4; neighbours 5 O at 2.02–2.17 Å
O ×4; neighbours 1 Pb at 2.02 Å, 6 Cs at 2.94–3.52 Å
O ×8; neighbours 2 Pb at 2.17 Å, 4 Cs at 3.04–3.15 Å
Volume 130.9 Å³ per formula unit, formation energy -195 kcal/mol

### SCl4
Space group P-43n (No. 218), 160 atoms in the conventional cell
Cell: a = 15.807 Å
S ×8; neighbours 3 Cl at 2.04 Å
S ×24; neighbours 3 Cl at 2.02 Å
Cl ×24; neighbours 1 S at 2.02 Å
Cl ×24; neighbours 1 S at 2.03 Å
Cl ×24; neighbours 1 S at 2.04 Å
Cl ×8
Cl ×24; neighbours 1 S at 2.02 Å
Cl ×24
Volume 123.4 Å³ per formula unit, formation energy -27 kcal/mol

### DyB2
Space group P6/mmm (No. 191), 3 atoms in the conventional cell
Cell: a = 3.273 Å, c = 3.840 Å
Dy ×1; neighbours 12 B at 2.69 Å, 8 Dy at 3.27–3.84 Å
B ×2; neighbours 3 B at 1.89 Å, 6 Dy at 2.69 Å
Volume 35.6 Å³ per formula unit, formation energy -45 kcal/mol

### Na2LiH8P3O13
Space group P-1 (No. 2), 54 atoms in the conventional cell
Cell: a = 6.868 Å, b = 9.291 Å, c = 9.743 Å, α = 94.91 °, β = 104.40 °, γ = 108.08 °
Na ×2; neighbours 6 O at 2.35–2.48 Å
Na ×2; neighbours 6 O at 2.32–2.51 Å
Li ×2; neighbours 4 O at 1.87–1.95 Å
P ×2; neighbours 4 O at 1.48–1.61 Å
P ×2; neighbours 4 O at 1.48–1.60 Å
P ×2; neighbours 4 O at 1.48–1.62 Å
H ×2; neighbours 1 O at 0.97 Å
H ×2; neighbours 1 O at 0.98 Å
H ×2; neighbours 1 O at 0.97 Å
H ×2; neighbours 1 O at 0.97 Å
H ×2; neighbours 1 O at 0.97 Å
H ×2; neighbours 1 O at 0.98 Å
H ×2; neighbours 1 O at 0.97 Å
H ×2; neighbours 1 O at 0.97 Å
O ×2; neighbours 2 P at 1.60 Å
O ×2; neighbours 2 P at 1.61 Å
O ×2; neighbours 1 P at 1.48 Å, 2 Na at 2.46 Å
O ×2; neighbours 1 P at 1.48 Å, 2 Na at 2.32–2.35 Å
O ×2; neighbours 2 P at 1.60–1.62 Å
O ×2; neighbours 1 P at 1.49 Å, 1 Li at 1.91 Å
O ×2; neighbours 1 P at 1.48 Å
O ×2; neighbours 1 P at 1.48 Å, 1 Li at 1.87 Å, 1 Na at 2.48 Å
O ×2; neighbours 1 P at 1.48 Å, 3 Na at 2.40–2.48 Å
O ×2; neighbours 2 H at 0.97 Å, 1 Li at 1.95 Å, 1 Na at 2.42 Å
O ×2; neighbours 2 H at 0.97 Å, 2 Na at 2.40–2.51 Å
O ×2; neighbours 2 H at 0.97 Å, 1 Li at 1.94 Å
O ×2; neighbours 2 H at 0.97 Å, 1 Na at 2.43 Å
Volume 281.7 Å³ per formula unit, formation energy -1192 kcal/mol

### Cs2CaSnCl6
Space group Fm-3m (No. 225), 40 atoms in the conventional cell
Cell: a = 10.898 Å
Cs ×8; neighbours 12 Cl at 3.85 Å
Ca ×4; neighbours 6 Cl at 2.68 Å
Sn ×4; neighbours 6 Cl at 2.77 Å
Cl ×24; neighbours 1 Ca at 2.68 Å, 1 Sn at 2.77 Å, 4 Cs at 3.85 Å
Volume 323.6 Å³ per formula unit, formation energy -491 kcal/mol

### Ba2CuTeO6
Space group P-1 (No. 2), 20 atoms in the conventional cell
Cell: a = 5.696 Å, b = 5.834 Å, c = 10.044 Å, α = 74.18 °, β = 88.72 °, γ = 60.93 °
Ba ×2; neighbours 12 O at 2.72–3.39 Å
Ba ×2; neighbours 12 O at 2.76–3.26 Å
Cu ×2; neighbours 5 O at 1.96–2.22 Å
Te ×1; neighbours 6 O at 1.90–1.94 Å
Te ×1; neighbours 6 O at 1.92 Å
O ×2; neighbours 1 Te at 1.92 Å, 4 Ba at 2.72–2.89 Å
O ×2; neighbours 1 Te at 1.93 Å, 1 Cu at 1.96 Å, 4 Ba at 2.77–3.26 Å
O ×2; neighbours 1 Te at 1.93 Å, 1 Cu at 2.03 Å, 4 Ba at 2.76–3.16 Å
O ×2; neighbours 1 Te at 1.90 Å, 1 Cu at 2.22 Å, 4 Ba at 2.75–3.26 Å
O ×2; neighbours 1 Te at 1.94 Å, 1 Cu at 1.96 Å, 4 Ba at 2.78–3.39 Å
O ×2; neighbours 1 Te at 1.92 Å, 1 Cu at 2.07 Å, 4 Ba at 2.81–3.03 Å

Aqueous misdirection (AM), also known as malignant glaucoma, is a form of secondary glaucoma that typically presents with shallowing of the anterior chamber (AC), raised intraocular pressure (IOP), and reduced visual acuity (VA) in the presence of patent peripheral iridotomies...

# Mixtures of solids and their lowest-energy products at 0 K (computed)

HoCl3 + PaCl5: no products of lower energy found
3 SnSe + 2 Sc = 3 Sn + Sc2Se3   -159 ± 7 kcal/mol
Pm2O3 + MgO: no products of lower energy found

---

P3N5 + NH3 → 3 PN2H   -1.02 ± 0.4 eV
Tc2O7 + Eu2O3: no products of lower energy found
CdTe + W: no products of lower energy found
3 PuS2 + 4 Pm → Pu + 4 PmS + 2 PuS   -11.51 ± 1.1 eV
Tb2Te3 + 2 Gd → Tb + 2 GdTe + TbTe   -1.25 ± 0.3 eV
Tc2O7 + Dy2O3: no products of lower energy found
SnBr4 + TcBr4: no products of lower energy found
B2S3 + HfS2: no products of lower energy found

---

OsSe2 + MnSe: no products of lower energy found

GdBr3 + Mn: no products of lower energy found

CdCl2 + Cu: no products of lower energy found

Yb2Se3 + ThSe2: no products of lower energy found

CoF2 + Ir: no products of lower energy found

KF + CoF2 -> KCoF3
Formation energies (eV): KF −5.888; CoF2 −6.976; KCoF3 −13.362.
ΔE = 1×(−13.362) − 1×(−5.888) − 1×(−6.976) ≈ −0.50 ± 0.04 eV

AcI3 + BI3: no products of lower energy found

EuCl2 + HoCl3: no products of lower energy found

---

3 Na2S + 2 Dy ⟶ 5 Na + DyS + NaDyS2
Formation energies (kJ/mol): Na2S -371.7; Dy 0.0; Na 0.0; DyS -441.8; NaDyS2 -824.0.
ΔE = 5×(0.0) + 1×(-441.8) + 1×(-824.0) − 3×(-371.7) − 2×(0.0) ≈ -151 ± 40 kJ/mol

GaBr3 + W: no products of lower energy found

ZrS2 + 2 PuS2 ⟶ Pu2S3 + ZrS3
Formation energies (kJ/mol): ZrS2 -504; PuS2 -522; Pu2S3 -1049; ZrS3 -549.
ΔE = 1×(-1049) + 1×(-549) − 1×(-504) − 2×(-522) = -50 ± 20 kJ/mol

---

NdI3 + Hg2I2: no products of lower energy found

HfTe2 + MnTe: no products of lower energy found

30 IrTe2 + 15 SiTe2 -> 34 Te + 3 Ir3Si5 + 7 Ir3Te8
Formation energies (eV): IrTe2 -0.98; SiTe2 0.08; Te 0.00; Ir3Si5 -4.60; Ir3Te8 -3.27.
ΔE = 34×(0.00) + 3×(-4.60) + 7×(-3.27) − 30×(-0.98) − 15×(0.08) = -8.49 ± 1.5 eV

HBr + AlBr3: no products of lower energy found

---

Er2Se3 + 2 Tm → Er + ErSe + 2 TmSe   −1.27 ± 0.3 eV
HoBr3 + FeBr3: no products of lower energy found
ReCl4 + BeCl2: no products of lower energy found
Na2Te + EuTe: no products of lower energy found

Ocular bubbly: a vitreoretinal update on the art of gases

The authors remind us of the revolutionary impact gases have had on retinal surgery. In 1938, Rosengren attempted to improve his retina repair surgical outcomes [1]. He discovered that suturing the retina or pressing externally on the sclera were not...

Dr William Mackenzie: a founding figure of modern ophthalmology

The author looks at the career of William Mackenzie and the important role he played in establishing the status of ophthalmology as a recognised medical speciality. There are certain individuals who, blessed with ability and means, are destined to leave...